Copy the lines below from the one with "×12 at" on.

'''
# Relaxed crystal structures (computed, from a machine-learned potential, ±0.03 eV/atom)

SnO
Space group P4/mmm (No. 123), 2 atoms in the conventional cell
Cell: a = 3.209 Å, c = 2.905 Å
Sn ×1 at 0.5000 0.5000 0.0000
O ×1 at 0.0000 0.0000 0.0000
Volume 29.9 Å³ per formula unit, formation energy -0.968 eV/atom

SnO2
Space group P1 (No. 1), 90 atoms in the conventional cell
Cell: a = 10.475 Å, b = 10.566 Å, c = 10.950 Å, α = 93.76 °, β = 98.27 °, γ = 90.91 °
Sn: neighbours 4 to 8 O at 1.90–2.91 Å
O: neighbours 2 to 4 Sn at 1.90–2.91 Å, 0 to 1 O at 1.48 Å
Volume 39.9 Å³ per formula unit, formation energy -1.650 eV/atom

Sn3O4
Space group Pmmm (No. 47), 7 atoms in the conventional cell
Cell: a = 2.983 Å, b = 5.746 Å, c = 7.008 Å
Sn ×2 at 0.0000 0.0000 0.7997
Sn ×1 at 0.5000 0.5000 0.5000
O ×4 at 0.5000 0.7749 0.7191
Volume 120.1 Å³ per formula unit, formation energy -1.363 eV/atom

# Median bond lengths in relaxed crystals

Sn(II)–O: neighbours 3; average length, median 2.12 Å; average length, middle 80% 2.04–2.17 Å; crystals 52; example Na4SnO3. Sn(II)–O: neighbours 4; average length, median 2.25 Å; average length, middle 80% 2.17–2.34 Å; crystals 34; example BaMg14SnO16. Sn(II)–O: neighbours 5; average length, median 2.25 Å; average length, middle 80% 2.13–2.38 Å; crystals 10; example Li2SnP2O7. Sn(II)–O: neighbours 6; average length, median 2.27 Å; average length, middle 80% 2.11–2.52 Å; crystals 6; example BaMg30SnO32.

# Mixtures of solids and their lowest-energy products at 0 K

SnO2 + Sc2O3: no products of lower energy found
Rb2Se + WSe2: no products of lower energy found
3 Np2Se5 + 10 Ag -> 5 Ag2Se + 2 Np3Se5   -0.54 ± 1.2 eV
Ho2Te3 + 3 GeTe -> 3 Ge + 2 HoTe3   -0.02 ± 0.4 eV
FeF2 + ZnF2: no products of lower energy found
21 TaI5 + 35 Sm -> 6 Ta + 35 SmI2 + 5 Ta3I7   -157.66 ± 0.8 eV

SnO2 + Li2O → Li2SnO3
Formation energies (kcal/mol): SnO2 -138; Li2O -144; Li2SnO3 -300.
ΔE = 1×(-300) − 1×(-138) − 1×(-144) = -18 ± 2 kcal/mol

Ho2S3 + OsS2: no products of lower energy found

3 SnBr2 + 2 Sc → 3 Sn + 2 ScBr3
Formation energies (kcal/mol): SnBr2 -58; Sc 0; Sn 0; ScBr3 -170.
ΔE = 3×(0) + 2×(-170) − 3×(-58) − 2×(0) = -166 ± 5 kcal/mol

ZnF2 + Bi: no products of lower energy found

EuS + CaS: no products of lower energy found

2 Rb2S + Al2S3 → Rb4Al2S5
Formation energies (kcal/mol): Rb2S -83.8; Al2S3 -152.5; Rb4Al2S5 -388.8.
ΔE = 1×(-388.8) − 2×(-83.8) − 1×(-152.5) ≈ -69 ± 6 kcal/mol

NdCl3 + TiCl4: no products of lower energy found

ScBr3 + CoBr2: no products of lower energy found

* * *

Relaxed crystal structure (computed, machine-learned potential, ±0.7 kcal/mol per atom)

### Ba3CaRu2O9
Space group P6_3/mmc (No. 194), 30 atoms in the conventional cell
Cell: a = 5.867 Å, c = 14.584 Å
Ba ×4 at 0.6667 0.3333 0.9026; neighbours 12 O at 2.89–3.17 Å
Ba ×2 at 0.0000 0.0000 0.2500; neighbours 12 O at 2.94 Å
Ca ×2 at 0.0000 0.0000 0.5000; neighbours 6 O at 2.23 Å
Ru ×4 at 0.3333 0.6667 0.8419; neighbours 6 O at 1.87–2.04 Å, 1 Ru at 2.68 Å
O ×12 at 0.6462 0.8231 0.9097; neighbours 1 Ru at 1.87 Å, 1 Ca at 2.23 Å, 4 Ba at 2.94–3.17 Å
O ×6 at 0.4851 0.9702 0.7500; neighbours 2 Ru at 2.04 Å, 4 Ba at 2.89–2.94 Å
Volume 217.3 Å³ per formula unit, formation energy -801 kcal/mol
Same arrangement of atoms: Ba3Cr2MoO9, Ba3NiRu2O9, Ba3LuIr2O9, Ba3YIr2O9

* * *

Relaxed crystal structure (±0.05 eV/atom)

### SmErTl2
Space group Fm-3m (No. 225), 16 atoms in the conventional cell
Cell: a = 7.539 Å
'''

O ×12 at 0.6462 0.8231 0.9097; neighbours 1 Ru at 1.87 Å, 1 Ca at 2.23 Å, 4 Ba at 2.94–3.17 Å
O ×6 at 0.4851 0.9702 0.7500; neighbours 2 Ru at 2.04 Å, 4 Ba at 2.89–2.94 Å
Volume 217.3 Å³ per formula unit, formation energy -801 kcal/mol
Same arrangement of atoms: Ba3Cr2MoO9, Ba3NiRu2O9, Ba3LuIr2O9, Ba3YIr2O9

* * *

Relaxed crystal structure (±0.05 eV/atom)

### SmErTl2
Space group Fm-3m (No. 225), 16 atoms in the conventional cell
Cell: a = 7.539 Å